We find pervasive gender differences in time use during COVID-19. Surveys of diverse samples with over 30,000 respondents reveal that women—especially mothers—spent more time on necessities such as childcare and chores. In turn, time spent completing household chores was linked to lower well-being. This research reveals persistent time-use differences between women and men in household... Read more
Category: Pillars
From Diversity to Inclusion: An Inclusion Equation
Mary-Frances Winters For inclusion, you have to start with the heart and then move to the head. For authentic, sustainable, inclusive organizations, leaders have to “get it in their guts” and then commit to becoming competent so their behavior matches their intent.—Fortune 100 Financial Services CEO https://intel-writers.us/wp-content/uploads/2019/12/Parise-for-the-Diversity-of-WOrk-for-Chapter-15-Analysis-Essay-Assignment.pdf#page=248
Disentangling the Meanings of Diversity and Inclusion in Organizations
QUINETTA M. ROBERSONCornell UniversityGiven the emergence of a new rhetoric in the field of diversity, which replaces the term diversity with the term inclusion, this study comparatively investigates the meanings of diversity and inclusion in organizations. The findings of Study 1, which used a qualitative methodology to explore the construct definitions and to derive a... Read more
Better brain health | DW Documentary
Chocolate reduces stress. Fish stimulates the brain. Is there any truth to such popular beliefs? The findings of researchers around the world say yes: It appears we really are what we eat. A study in a British prison found that inmates who took vitamin supplements were less prone to violent behavior. And in Germany, a... Read more
What would happen if you didn’t sleep? – Claudia Aguirre
In the United States, it’s estimated that 30 percent of adults and 66 percent of adolescents are regularly sleep-deprived. This isn’t just a minor inconvenience: staying awake can cause serious bodily harm. Claudia Aguirre shows what happens to your body and brain when you skip sleep. Lesson by Claudia Aguirre, animation by TED-Ed.
Forgiveness: The Key to Being a Better Person?
Learn about the latest research in the science of forgiveness with Dr. Amrisha Vaish of the University of Virginia. Research shows that even young children are drawn to those who show forgiveness toward others, suggesting it's an innate and important ability for our species. So why do we all sometimes struggle to do it? Go... Read more
Life in Lockdown: An Extrovert’s Quest for Wellbeing
Another lockdown, another set of restrictions. It’s enough to make you start singing Shannon Noll’s ‘What About Me’ interspersed with ‘Let it Go’ from Frozen, with a good helping of ‘Just Keep Swimming,’ courtesy of Dory from Finding Nemo. As a resident Melburnian, these songs have all had their time in the spotlight of my mind. So,... Read more
Five Ways to Flourish!
‘New year – new me!’ It’s a catch phrase often echoed at the beginning of a calendar year. One filled with hope, with optimism and with a desire for change. But what do you do when you turn around and not only are you the same person you were yesterday, the day-in-day-out challenges of the... Read more
3 women of colour on how to boost diversity from the outside in
The COVID-19 pandemic has shed a spotlight on inequities - with women of colour being impacted the most.Here three women leaders of colour share their thoughts on how to make the world a more diverse and inclusive place. Marian Croak has a unique way of looking at the world. It probably explains why the inventor... Read more
5 ways for businesses to walk the talk on gender equality
It’s time to take action on collective responsibility for gender equity via openness to digital ways of working and opportunities that arise from flexible work arrangements.A move to skills-based talent practices has the potential to be an incredible leveller, changing everything from the way we hire, develop, pay and promote talent.Greater access to talent and... Read more
Investing in women is key to post-pandemic recovery
An updated McKinsey Global Institute Report warns that not taking gender-responsive actions during the pandemic could lead to a $1 trillion loss in global GDP by 2030.Australia is working with regional partners where 75%-90% of market vendors are women to install sanitation and safety equipment to limit the spread of COVID-19.As companies seek to find... Read more
Japan’s mental health crisis shows we need to fight harder for gender equality
• The pandemic has caused the Japanese suicide rate to rise faster for women than men. • The economic crisis has fallen disproportionately on women, something compounded by the unpaid care they take on. • The pandemic response worldwide must address the structural issues women face in a systemic way Japan’s chronically high suicide rate... Read more
Layla F Saad’s Me and White Supremacy: What I learnt
Sophie Rust recently joined Equality, Diversity & Inclusion as a Project Officer, working two days a week in the Faculty of Arts & Humanities. She previously worked in King’s Careers & Employability. Nine months after the murder of George Floyd sparked a resurgence of the global Black Lives Matter movement, I have been reflecting on my own journey towards practising anti-racism. Layla... Read more
People in More Diverse Countries Are Less Prejudiced
How does living in a diverse community affect how we think about others? Researchers who study this have two basic theories. On one hand, diversity can strengthen stereotypes because of “confirmation bias”—our tendency to look for information that confirms what we already believe. In other words, if we have negative, preconceived notions about different ethnic... Read more
The Definitive Guide to Diversity Types in the Workplace
[updated Jan 2021] This is the ultimate guide to Diversity Types in the Workplace in 2020. The same guide can be applied to the society, community about all aspects of diversity. The guide I will cover: What are the major Diversity Type Dimensions in the workplace, student life experience, and SocietyWhat are the four types of diversity?What are the major different Diversity Types in a diverse work environment,... Read more
Social Cohesion – Why is it Important?
Introduction Social Cohesion is an ideal ultimate objectives to create a inclusive, and sustainable society. ‘No man is an island’ is a famous quote that most of us are very aware of, which reminds us of our own distinct and unique purpose. The truth is, no one can ever do their usual routines without interacting with someone. Each... Read more
The Evolution of Cooperation
It’s easy to take cooperation for granted. Children team up to complete a project on time. Neighbors help each other mend fences. Colleagues share ideas and resources. The very fabric of human society depends upon working together. Cooperation is also ubiquitous in the natural world: lions collaborate on hunts, flowers share nectar with bees, and... Read more
The Psychology of Purpose
Reviewing six decades of research into the meaning, development, and benefits of purpose in life Modern scientific research on human purpose has its origins in, of all places, a Holocaust survivor’s experiences in a series of Nazi concentration camps. While a prisoner at Theresienstadt, Auschwitz and two satellite camps of Dachau, Viennese psychologist Viktor Frankl noticed that... Read more
4 EQ Steps to Find Motivation
Why is it so hard to get motivated some days while other times you easily find a well of inspiration and drive? Self-motivation is essential to achieving our goals both personally and within the context of a team or an organization. Motivation is one of the core competencies of emotional intelligence, and recent studies find that personal... Read more
Prayer, Relationships, and Health
Over the course of dozens of studies, Frank Fincham has compiled an impressive list of ways that prayer and forgiveness make a difference. Frank Fincham, who holds an endowed chair of the Florida State University College of Human Sciences, is a former Rhodes Scholar with an Oxford doctorate and a long track record of insightful... Read more

[Request]
Copy the lines further on exactly.

[Material]
=====
**Computed bond dissociation enthalpy by substituent (gas phase, 298.15 K, from a machine-learned potential, ±2 kJ/mol)**

substituent  molecule             product                       bond dissociation enthalpy (kJ/mol)
2-furyl      C#CCCOC(=N)Cc1ccco1  C#CCCOC(=N)[CH]c1ccco1 + [H]  349.4
acetamido    C#CCCOC(=N)CNC(C)=O  C#CCCOC(=N)[CH]NC(C)=O + [H]  353.7
propynyl     C#CCCOC(=N)CC#CC     C#CCCOC(=N)[CH]C#CC + [H]     353.9
isopropenyl  C#CCCOC(=N)CC(=C)C   C#CCCOC(=N)[CH]C(=C)C + [H]   358.8
isopropyl    C#CCCOC(=N)CC(C)C    C#CCCOC(=N)[CH]C(C)C + [H]    392.1
H            C#CCCOC(C)=N         C#CCCOC([CH2])=N + [H]        404.1

substituent                molecule                    product                            bond dissociation enthalpy (kJ/mol)
2-thienyl                  O=C(CO)Cc1cccs1             O=[C]CO + [CH2]c1cccs1             295.9
2-furyl                    O=C(CO)Cc1ccco1             O=[C]CO + [CH2]c1ccco1             296.0
4-(trifluoromethyl)phenyl  O=C(CO)Cc1ccc(C(F)(F)F)cc1  O=[C]CO + [CH2]c1ccc(C(F)(F)F)cc1  307.9
phenyl                     O=C(CO)Cc1ccccc1            O=[C]CO + [CH2]c1ccccc1            309.9
4-methoxyphenyl            COc1ccc(CC(=O)CO)cc1        [CH2]c1ccc(OC)cc1 + O=[C]CO        310.0
4-methylphenyl             Cc1ccc(CC(=O)CO)cc1         [CH2]c1ccc(C)cc1 + O=[C]CO         310.6
4-pyridyl                  O=C(CO)Cc1ccncc1            O=[C]CO + [CH2]c1ccncc1            310.9
formyl                     O=CCC(=O)CO                 [CH2]C=O + O=[C]CO                 324.3
acetyl                     CC(=O)CC(=O)CO              [CH2]C(C)=O + O=[C]CO              333.2
acetamido                  CC(=O)NCC(=O)CO             [CH2]NC(C)=O + O=[C]CO             336.4
methoxy                    COCC(=O)CO                  [CH2]OC + O=[C]CO                  342.3
hydroxy                    O=C(CO)CO                   O=[C]CO + [CH2]O                   350.6
chloromethyl               O=C(CO)CCCl                 O=[C]CO + [CH2]CCl                 358.4
silyl                      O=C(CO)C[SiH3]              O=[C]CO + [CH2][SiH3]              359.6
methyl                     CCC(=O)CO                   [CH2]C + O=[C]CO                   362.4
propargyl                  C#CCCC(=O)CO                C#CC[CH2] + O=[C]CO                365.8
H                          CC(=O)CO                    [CH3] + O=[C]CO                    365.9
methylsulfinyl             CS(=O)CC(=O)CO              [CH2]S(C)=O + O=[C]CO              366.8
aminomethyl                NCCC(=O)CO                  [CH2]CN + O=[C]CO                  369.4
hydroxymethyl              O=C(CO)CCO                  O=[C]CO + [CH2]CO                  370.9

* * *

Conformers, computed (gas phase, atoms numbered as in the SMILES, hydrogens last, ±0.1 kcal/mol):

**C(=N/c1ccccc1)/[C@H]1C[C@H]2NCC[C@H]2O1**

conformer,shape,ΔE (kcal/mol)
1,C1-N2-C3-C4 103°; N2-C1-C9-C10 98°,0.00
2,C1-N2-C3-C4 100°; N2-C1-C9-C10 95°,0.03
3,C1-N2-C3-C4 66°; N2-C1-C9-C10 126°,0.65
4,C1-N2-C3-C4 -101°; N2-C1-C9-C10 84°,1.66

**C(=N/c1ccccc1)/[C@H]1CC[C@H]2CNCC[C@H]2CSC1**

conformer,shape,ΔE (kcal/mol)
1,C1-N2-C3-C4 -95°; N2-C1-C9-C10 124°; C11 on C12 axial; C18 on C17 equatorial,0.00
2,C1-N2-C3-C4 93°; N2-C1-C9-C10 134°; C11 on C12 axial; C18 on C17 equatorial,0.04
3,C1-N2-C3-C4 -91°; N2-C1-C9-C10 128°; C11 on C12 axial; C18 on C17 equatorial,1.07
4,C1-N2-C3-C4 -94°; N2-C1-C9-C10 135°; C11 on C12 equatorial; C18 on C17 axial,1.95
=====

[Reply]
**Computed bond dissociation enthalpy by substituent (gas phase, 298.15 K, from a machine-learned potential, ±2 kJ/mol)**

substituent  molecule             product                       bond dissociation enthalpy (kJ/mol)
2-furyl      C#CCCOC(=N)Cc1ccco1  C#CCCOC(=N)[CH]c1ccco1 + [H]  349.4
acetamido    C#CCCOC(=N)CNC(C)=O  C#CCCOC(=N)[CH]NC(C)=O + [H]  353.7
propynyl     C#CCCOC(=N)CC#CC     C#CCCOC(=N)[CH]C#CC + [H]     353.9
isopropenyl  C#CCCOC(=N)CC(=C)C   C#CCCOC(=N)[CH]C(=C)C + [H]   358.8
isopropyl    C#CCCOC(=N)CC(C)C    C#CCCOC(=N)[CH]C(C)C + [H]    392.1
H            C#CCCOC(C)=N         C#CCCOC([CH2])=N + [H]        404.1

substituent                molecule                    product                            bond dissociation enthalpy (kJ/mol)
2-thienyl                  O=C(CO)Cc1cccs1             O=[C]CO + [CH2]c1cccs1             295.9
2-furyl                    O=C(CO)Cc1ccco1             O=[C]CO + [CH2]c1ccco1             296.0
4-(trifluoromethyl)phenyl  O=C(CO)Cc1ccc(C(F)(F)F)cc1  O=[C]CO + [CH2]c1ccc(C(F)(F)F)cc1  307.9
phenyl                     O=C(CO)Cc1ccccc1            O=[C]CO + [CH2]c1ccccc1            309.9
4-methoxyphenyl            COc1ccc(CC(=O)CO)cc1        [CH2]c1ccc(OC)cc1 + O=[C]CO        310.0
4-methylphenyl             Cc1ccc(CC(=O)CO)cc1         [CH2]c1ccc(C)cc1 + O=[C]CO         310.6
4-pyridyl                  O=C(CO)Cc1ccncc1            O=[C]CO + [CH2]c1ccncc1            310.9
formyl                     O=CCC(=O)CO                 [CH2]C=O + O=[C]CO                 324.3
acetyl                     CC(=O)CC(=O)CO              [CH2]C(C)=O + O=[C]CO              333.2
acetamido                  CC(=O)NCC(=O)CO             [CH2]NC(C)=O + O=[C]CO             336.4
methoxy                    COCC(=O)CO                  [CH2]OC + O=[C]CO                  342.3
hydroxy                    O=C(CO)CO                   O=[C]CO + [CH2]O                   350.6
chloromethyl               O=C(CO)CCCl                 O=[C]CO + [CH2]CCl                 358.4
silyl                      O=C(CO)C[SiH3]              O=[C]CO + [CH2][SiH3]              359.6
methyl                     CCC(=O)CO                   [CH2]C + O=[C]CO                   362.4
propargyl                  C#CCCC(=O)CO                C#CC[CH2] + O=[C]CO                365.8
H                          CC(=O)CO                    [CH3] + O=[C]CO                    365.9
methylsulfinyl             CS(=O)CC(=O)CO              [CH2]S(C)=O + O=[C]CO              366.8
aminomethyl                NCCC(=O)CO                  [CH2]CN + O=[C]CO                  369.4
hydroxymethyl              O=C(CO)CCO                  O=[C]CO + [CH2]CO                  370.9

* * *

Conformers, computed (gas phase, atoms numbered as in the SMILES, hydrogens last, ±0.1 kcal/mol):

**C(=N/c1ccccc1)/[C@H]1C[C@H]2NCC[C@H]2O1**

conformer,shape,ΔE (kcal/mol)
1,C1-N2-C3-C4 103°; N2-C1-C9-C10 98°,0.00
2,C1-N2-C3-C4 100°; N2-C1-C9-C10 95°,0.03
3,C1-N2-C3-C4 66°; N2-C1-C9-C10 126°,0.65
4,C1-N2-C3-C4 -101°; N2-C1-C9-C10 84°,1.66

**C(=N/c1ccccc1)/[C@H]1CC[C@H]2CNCC[C@H]2CSC1**

conformer,shape,ΔE (kcal/mol)
1,C1-N2-C3-C4 -95°; N2-C1-C9-C10 124°; C11 on C12 axial; C18 on C17 equatorial,0.00
2,C1-N2-C3-C4 93°; N2-C1-C9-C10 134°; C11 on C12 axial; C18 on C17 equatorial,0.04
3,C1-N2-C3-C4 -91°; N2-C1-C9-C10 128°; C11 on C12 axial; C18 on C17 equatorial,1.07
4,C1-N2-C3-C4 -94°; N2-C1-C9-C10 135°; C11 on C12 equatorial; C18 on C17 axial,1.95